+++
## Crystal structures (computed, from a machine-learned potential, ±5 kJ/mol per atom)

NaHg2Tl
Space group Pm (No. 6), 4 atoms in the conventional cell
Cell: a = 3.325 Å, b = 4.754 Å, c = 6.332 Å, β = 105.06 °
Na ×1 at 0.2075 0.5000 0.7849; neighbours 7 Hg at 3.13–3.36 Å, 2 Na at 3.32 Å, 4 Tl at 3.45 Å
Tl ×1 at 0.5515 0.0000 0.4777; neighbours 5 Hg at 3.06–3.20 Å, 2 Tl at 3.32 Å, 4 Na at 3.45 Å
Hg ×1 at 0.8043 0.0000 0.9778; neighbours 2 Hg at 2.94 Å, 1 Tl at 3.06 Å, 4 Na at 3.13 Å
Hg ×1 at 0.9366 0.5000 0.2597; neighbours 2 Hg at 2.94 Å, 4 Tl at 3.18–3.20 Å, 3 Na at 3.21–3.36 Å
Volume 96.6 Å³ per formula unit, formation energy -57 kJ/mol

NaHg2Tl
Space group Fm-3m (No. 225), 16 atoms in the conventional cell
Cell: a = 7.272 Å
Na ×4 at 0.0000 0.0000 0.0000; neighbours 8 Hg at 3.15 Å, 6 Tl at 3.64 Å
Tl ×4 at 0.5000 0.0000 0.0000; neighbours 8 Hg at 3.15 Å, 6 Na at 3.64 Å
Hg ×8 at 0.2500 0.2500 0.7500; neighbours 4 Tl at 3.15 Å, 4 Na at 3.15 Å
Volume 96.1 Å³ per formula unit, formation energy -61 kJ/mol

NaHgTl2
Space group Cm (No. 8), 8 atoms in the conventional cell
Cell: a = 10.342 Å, b = 3.364 Å, c = 5.875 Å, β = 98.98 °
Na ×2 at 0.2530 0.5000 0.2583; neighbours 3 Hg at 3.16–3.18 Å, 7 Tl at 3.16–3.46 Å, 2 Na at 3.36 Å
Tl ×2 at 0.5021 0.5000 0.0066; neighbours 3 Na at 3.16–3.25 Å, 5 Tl at 3.19–3.36 Å, 4 Hg at 3.33–3.44 Å
Tl ×2 at 0.2492 0.0000 0.7417; neighbours 3 Hg at 3.13–3.26 Å, 5 Tl at 3.19–3.36 Å, 4 Na at 3.31–3.46 Å
Hg ×2 at 0.4963 0.0000 0.4933; neighbours 7 Tl at 3.13–3.44 Å, 3 Na at 3.16–3.18 Å
Volume 100.9 Å³ per formula unit, formation energy -37 kJ/mol

Hg2Nb2O7
Space group Fd-3m (No. 227), 88 atoms in the conventional cell, origin choice 2
Cell: a = 10.409 Å
Nb ×16 at 0.7500 0.2500 0.0000; neighbours 6 O at 1.96 Å
Hg ×16 at 0.7500 0.7500 0.0000; neighbours 8 O at 2.25–2.66 Å
O ×8 at 0.6250 0.6250 0.1250; neighbours 4 Hg at 2.25 Å
O ×48 at 0.1250 0.9339 0.6250; neighbours 2 Nb at 1.96 Å, 2 Hg at 2.66 Å
Volume 141.0 Å³ per formula unit, formation energy -2125 kJ/mol

Nd3Hg
Space group I4/mmm (No. 139), 8 atoms in the conventional cell
Cell: a = 4.748 Å, c = 9.938 Å
Nd ×4 at 0.0000 0.5000 0.2500; neighbours 14 Nd at 3.36–4.97 Å, 4 Hg at 3.44 Å
Nd ×2 at 0.5000 0.5000 0.0000; neighbours 4 Hg at 3.36 Å, 12 Nd at 3.44–4.75 Å
Hg ×2 at 0.0000 0.0000 0.0000; neighbours 12 Nd at 3.36–3.44 Å
Volume 112.0 Å³ per formula unit, formation energy -100 kJ/mol

NdHg2
Space group P6/mmm (No. 191), 3 atoms in the conventional cell
Cell: a = 4.899 Å, c = 3.467 Å
Nd ×1 at 0.0000 0.0000 0.0000; neighbours 12 Hg at 3.32 Å, 8 Nd at 3.47–4.90 Å
Hg ×2 at 0.6667 0.3333 0.5000; neighbours 3 Hg at 2.83 Å, 6 Nd at 3.32 Å
Volume 72.1 Å³ per formula unit, formation energy -188 kJ/mol

## Crystal structures (±1.2 kcal/mol per atom)

### Nd11Hg45
Space group F-43m (No. 216), 448 atoms in the conventional cell
Cell: a = 21.648 Å
Nd ×4 at 0.2500 0.2500 0.2500
Nd ×48 at 0.7349 0.4243 0.9243
Nd ×4 at 0.5000 0.5000 0.0000
Nd ×16 at 0.3436 0.6564 0.1564
Nd ×16 at 0.5887 0.4113 0.4113
Hg ×16 at 0.6660 0.3340 0.8340
Hg ×16 at 0.3386 0.6614 0.6614
Hg ×24 at 0.2500 0.4036 0.2500
Hg ×48 at 0.3593 0.5460 0.0460
Hg ×16 at 0.5862 0.4138 0.9138
Hg ×48 at 0.4904 0.6870 0.1870
Hg ×4 at 0.7500 0.2500 0.2500
Hg ×48 at 0.6082 0.2954 0.2954
Hg ×48 at 0.7376 0.4235 0.4235
Hg ×4 at 0.5000 0.5000 0.5000
Hg ×16 at 0.4228 0.5772 0.5772
Hg ×24 at 0.5000 0.6617 0.5000
Hg ×48 at 0.9840 0.6648 0.1648
Volume 1268.2 Å³ per formula unit, formation energy -589 kcal/mol
+++

Write out the material above again, unchanged.

## Crystal structures (computed, from a machine-learned potential, ±5 kJ/mol per atom)

NaHg2Tl
Space group Pm (No. 6), 4 atoms in the conventional cell
Cell: a = 3.325 Å, b = 4.754 Å, c = 6.332 Å, β = 105.06 °
Na ×1 at 0.2075 0.5000 0.7849; neighbours 7 Hg at 3.13–3.36 Å, 2 Na at 3.32 Å, 4 Tl at 3.45 Å
Tl ×1 at 0.5515 0.0000 0.4777; neighbours 5 Hg at 3.06–3.20 Å, 2 Tl at 3.32 Å, 4 Na at 3.45 Å
Hg ×1 at 0.8043 0.0000 0.9778; neighbours 2 Hg at 2.94 Å, 1 Tl at 3.06 Å, 4 Na at 3.13 Å
Hg ×1 at 0.9366 0.5000 0.2597; neighbours 2 Hg at 2.94 Å, 4 Tl at 3.18–3.20 Å, 3 Na at 3.21–3.36 Å
Volume 96.6 Å³ per formula unit, formation energy -57 kJ/mol

NaHg2Tl
Space group Fm-3m (No. 225), 16 atoms in the conventional cell
Cell: a = 7.272 Å
Na ×4 at 0.0000 0.0000 0.0000; neighbours 8 Hg at 3.15 Å, 6 Tl at 3.64 Å
Tl ×4 at 0.5000 0.0000 0.0000; neighbours 8 Hg at 3.15 Å, 6 Na at 3.64 Å
Hg ×8 at 0.2500 0.2500 0.7500; neighbours 4 Tl at 3.15 Å, 4 Na at 3.15 Å
Volume 96.1 Å³ per formula unit, formation energy -61 kJ/mol

NaHgTl2
Space group Cm (No. 8), 8 atoms in the conventional cell
Cell: a = 10.342 Å, b = 3.364 Å, c = 5.875 Å, β = 98.98 °
Na ×2 at 0.2530 0.5000 0.2583; neighbours 3 Hg at 3.16–3.18 Å, 7 Tl at 3.16–3.46 Å, 2 Na at 3.36 Å
Tl ×2 at 0.5021 0.5000 0.0066; neighbours 3 Na at 3.16–3.25 Å, 5 Tl at 3.19–3.36 Å, 4 Hg at 3.33–3.44 Å
Tl ×2 at 0.2492 0.0000 0.7417; neighbours 3 Hg at 3.13–3.26 Å, 5 Tl at 3.19–3.36 Å, 4 Na at 3.31–3.46 Å
Hg ×2 at 0.4963 0.0000 0.4933; neighbours 7 Tl at 3.13–3.44 Å, 3 Na at 3.16–3.18 Å
Volume 100.9 Å³ per formula unit, formation energy -37 kJ/mol

Hg2Nb2O7
Space group Fd-3m (No. 227), 88 atoms in the conventional cell, origin choice 2
Cell: a = 10.409 Å
Nb ×16 at 0.7500 0.2500 0.0000; neighbours 6 O at 1.96 Å
Hg ×16 at 0.7500 0.7500 0.0000; neighbours 8 O at 2.25–2.66 Å
O ×8 at 0.6250 0.6250 0.1250; neighbours 4 Hg at 2.25 Å
O ×48 at 0.1250 0.9339 0.6250; neighbours 2 Nb at 1.96 Å, 2 Hg at 2.66 Å
Volume 141.0 Å³ per formula unit, formation energy -2125 kJ/mol

Nd3Hg
Space group I4/mmm (No. 139), 8 atoms in the conventional cell
Cell: a = 4.748 Å, c = 9.938 Å
Nd ×4 at 0.0000 0.5000 0.2500; neighbours 14 Nd at 3.36–4.97 Å, 4 Hg at 3.44 Å
Nd ×2 at 0.5000 0.5000 0.0000; neighbours 4 Hg at 3.36 Å, 12 Nd at 3.44–4.75 Å
Hg ×2 at 0.0000 0.0000 0.0000; neighbours 12 Nd at 3.36–3.44 Å
Volume 112.0 Å³ per formula unit, formation energy -100 kJ/mol

NdHg2
Space group P6/mmm (No. 191), 3 atoms in the conventional cell
Cell: a = 4.899 Å, c = 3.467 Å
Nd ×1 at 0.0000 0.0000 0.0000; neighbours 12 Hg at 3.32 Å, 8 Nd at 3.47–4.90 Å
Hg ×2 at 0.6667 0.3333 0.5000; neighbours 3 Hg at 2.83 Å, 6 Nd at 3.32 Å
Volume 72.1 Å³ per formula unit, formation energy -188 kJ/mol

## Crystal structures (±1.2 kcal/mol per atom)

### Nd11Hg45
Space group F-43m (No. 216), 448 atoms in the conventional cell
Cell: a = 21.648 Å
Nd ×4 at 0.2500 0.2500 0.2500
Nd ×48 at 0.7349 0.4243 0.9243
Nd ×4 at 0.5000 0.5000 0.0000
Nd ×16 at 0.3436 0.6564 0.1564
Nd ×16 at 0.5887 0.4113 0.4113
Hg ×16 at 0.6660 0.3340 0.8340
Hg ×16 at 0.3386 0.6614 0.6614
Hg ×24 at 0.2500 0.4036 0.2500
Hg ×48 at 0.3593 0.5460 0.0460
Hg ×16 at 0.5862 0.4138 0.9138
Hg ×48 at 0.4904 0.6870 0.1870
Hg ×4 at 0.7500 0.2500 0.2500
Hg ×48 at 0.6082 0.2954 0.2954
Hg ×48 at 0.7376 0.4235 0.4235
Hg ×4 at 0.5000 0.5000 0.5000
Hg ×16 at 0.4228 0.5772 0.5772
Hg ×24 at 0.5000 0.6617 0.5000
Hg ×48 at 0.9840 0.6648 0.1648
Volume 1268.2 Å³ per formula unit, formation energy -589 kcal/mol